Material.
____________
Relaxed crystal structure (calculated, machine-learned potential, ±5 kJ/mol per atom)

ScTcAl2
Space group Imm2 (No. 44), 8 atoms in the conventional cell
Cell: a = 3.403 Å, b = 4.389 Å, c = 8.690 Å
Sc ×2 at 0.0000 0.0000 0.2410
Al ×2 at 0.5000 0.5000 0.2585
Al ×2 at 0.0000 0.5000 0.0088
Tc ×2 at 0.5000 0.0000 0.9916
Volume 64.9 Å³ per formula unit, formation energy −125 kJ/mol

---

Relaxed crystal structures (±1.2 kcal/mol per atom)

Li2Mn4OF8
Space group Cc (No. 9), 60 atoms in the conventional cell
Cell: a = 9.275 Å, b = 5.274 Å, c = 14.305 Å, β = 90.56 °
Li ×4 at 0.0028 0.0070 0.8418; neighbours 6 F at 2.00–2.16 Å
Li ×4 at 0.4908 0.4675 0.6305; neighbours 1 O at 1.90 Å, 3 F at 1.93–2.24 Å
Mn ×4 at 0.3372 0.9972 0.9790; neighbours 1 O at 2.04 Å, 5 F at 2.10–2.37 Å
Mn ×4 at 0.3300 0.0115 0.6841; neighbours 1 O at 2.02 Å, 5 F at 2.09–2.29 Å
Mn ×4 at 0.1687 0.5067 0.8134; neighbours 6 F at 2.05–2.17 Å
Mn ×4 at 0.1734 0.5300 0.0311; neighbours 1 O at 1.96 Å, 5 F at 2.05–2.34 Å
O ×4 at 0.3356 0.7279 0.0809; neighbours 1 Li at 1.90 Å, 3 Mn at 1.96–2.04 Å
F ×4 at 0.4995 0.7973 0.2532; neighbours 2 Li at 2.05–2.24 Å, 2 Mn at 2.06–2.11 Å
F ×4 at 0.4828 0.8101 0.5832; neighbours 1 Li at 1.93 Å, 3 Mn at 2.10–2.29 Å
F ×4 at 0.3498 0.3310 0.2570; neighbours 1 Li at 2.04 Å, 2 Mn at 2.06–2.09 Å
F ×4 at 0.1736 0.8282 0.5872; neighbours 1 Li at 1.95 Å, 3 Mn at 2.05–2.37 Å
F ×4 at 0.3202 0.3553 0.9159; neighbours 3 Mn at 2.10–2.34 Å, 1 Li at 2.16 Å
F ×4 at 0.1597 0.1823 0.4124; neighbours 1 Li at 2.03 Å, 3 Mn at 2.12–2.28 Å
F ×4 at 0.1509 0.1519 0.7559; neighbours 1 Li at 2.00 Å, 2 Mn at 2.05–2.10 Å
F ×4 at 0.0260 0.3597 0.9175; neighbours 3 Mn at 2.10–2.30 Å, 1 Li at 2.16 Å
Volume 174.9 Å³ per formula unit, formation energy -984 kcal/mol

TaCo2
Space group P6_3/mmc (No. 194), 24 atoms in the conventional cell
Cell: a = 4.750 Å, c = 15.479 Å
Ta ×4 at 0.6667 0.3333 0.3443; neighbours 12 Co at 2.77–2.79 Å, 4 Ta at 2.91 Å
Ta ×4 at 0.0000 0.0000 0.5920; neighbours 12 Co at 2.77–2.79 Å, 4 Ta at 2.85–2.91 Å
Co ×6 at 0.0000 0.5000 0.5000; neighbours 6 Co at 2.38 Å, 6 Ta at 2.77 Å
Co ×6 at 0.1641 0.3282 0.2500; neighbours 6 Co at 2.34–2.41 Å, 6 Ta at 2.79 Å
Co ×4 at 0.3333 0.6667 0.3738; neighbours 6 Co at 2.37–2.39 Å, 6 Ta at 2.78 Å
Volume 37.8 Å³ per formula unit, formation energy -16 kcal/mol

Al8Ta6O27F
Space group P1 (No. 1), 42 atoms in the conventional cell
Cell: a = 7.338 Å, b = 8.592 Å, c = 8.664 Å, α = 63.50 °, β = 64.95 °, γ = 65.14 °
Ta ×1 at 0.7237 0.8146 0.0725; neighbours 6 O at 1.89–2.12 Å
Ta ×1 at 0.7156 0.3224 0.5717; neighbours 6 O at 1.88–2.10 Å
Ta ×1 at 0.8631 0.5870 0.8049; neighbours 6 O at 1.89–2.12 Å
Ta ×1 at 0.8945 0.0741 0.3193; neighbours 6 O at 1.91–2.07 Å
Ta ×1 at 0.3808 0.7374 0.9893; neighbours 6 O at 1.89–2.11 Å
Ta ×1 at 0.3928 0.2319 0.4869; neighbours 6 O at 1.90–2.09 Å
Al ×1 at 0.0011 0.1312 0.8710; neighbours 6 O at 1.87–1.90 Å
Al ×1 at 0.9984 0.6269 0.3721; neighbours 6 O at 1.87–1.91 Å
Al ×1 at 0.1340 0.4018 0.1702; neighbours 6 O at 1.80–1.99 Å
Al ×1 at 0.1186 0.9223 0.6576; neighbours 5 O at 1.82–1.93 Å, 1 F at 1.96 Å
Al ×1 at 0.5690 0.2723 0.0322; neighbours 6 O at 1.81–2.02 Å
Al ×1 at 0.5774 0.7872 0.5106; neighbours 5 O at 1.81–1.93 Å, 1 F at 1.95 Å
Al ×1 at 0.3165 0.1784 0.9395; neighbours 6 O at 1.82–2.11 Å
Al ×1 at 0.3011 0.6907 0.4292; neighbours 5 O at 1.82–1.95 Å, 1 F at 1.93 Å
O ×1 at 0.6644 0.6142 0.0479; neighbours 3 Ta at 2.04–2.07 Å
O ×1 at 0.6691 0.1129 0.5534; neighbours 3 Ta at 2.05 Å
____________

Request.
How many lines further up contain "per"?

Reply.
5